[Input]
+++
Computed conformers (gas phase, atoms numbered as in the SMILES, hydrogens last, ±0.4 kJ/mol)

O=C1[C@H](OC(F)(F)F)CC[C@H]1c1cccs1

conformer: shape | energy above the lowest (kJ/mol)
- 1: C2-C3-O4-C5 119°; C3-O4-C5-F6 -180°; C10-C11-C12-C13 -144° | 0.0
- 2: C2-C3-O4-C5 125°; C3-O4-C5-F6 59°; C10-C11-C12-C13 142° | 0.1
- 3: C2-C3-O4-C5 -76°; C3-O4-C5-F6 161°; C10-C11-C12-C13 -143° | 5.7
- 4: C2-C3-O4-C5 -77°; C3-O4-C5-F6 -79°; C10-C11-C12-C13 151° | 5.7

O=C1[C@H](Oc2ccccc2)CC[C@H]1C1CCC1

- 1: C2-C3-O4-C5 82°; C3-O4-C5-C6 171°; C12-C13-C14-C15 -62° | 0.0
- 2: C2-C3-O4-C5 85°; C3-O4-C5-C6 169°; C12-C13-C14-C15 -175° | 0.1
- 3: C2-C3-O4-C5 82°; C3-O4-C5-C6 171°; C12-C13-C14-C15 -70° | 0.2
- 4: C2-C3-O4-C5 166°; C3-O4-C5-C6 177°; C12-C13-C14-C15 -172° | 2.7
- 5: C2-C3-O4-C5 164°; C3-O4-C5-C6 -180°; C12-C13-C14-C15 72° | 3.1

O=C1[C@H](Oc2ccccc2)CC[C@H]1c1ccco1

- 1: C2-C3-O4-C5 84°; C3-O4-C5-C6 169°; C12-C13-C14-C15 -130° | 0.0
- 2: C2-C3-O4-C5 92°; C3-O4-C5-C6 162°; C12-C13-C14-C15 128° | 0.7
- 3: C2-C3-O4-C5 164°; C3-O4-C5-C6 180°; C12-C13-C14-C15 -128° | 2.1
- 4: C2-C3-O4-C5 164°; C3-O4-C5-C6 -180°; C12-C13-C14-C15 124° | 3.1

O=C1[C@H](Oc2ccccc2)CC[C@@H]1c1ccco1

- 1: C2-C3-O4-C5 81°; C3-O4-C5-C6 -8°; C12-C13-C14-C15 126° | 0.0
- 2: C2-C3-O4-C5 80°; C3-O4-C5-C6 -5°; C12-C13-C14-C15 125° | 0.0
- 3: C2-C3-O4-C5 81°; C3-O4-C5-C6 172°; C12-C13-C14-C15 -114° | 0.1
- 4: C2-C3-O4-C5 82°; C3-O4-C5-C6 171°; C12-C13-C14-C15 -115° | 0.1
- 5: C2-C3-O4-C5 84°; C3-O4-C5-C6 169°; C12-C13-C14-C15 128° | 0.2

O=C1[C@H](Oc2ccccc2)CC[C@H]1c1cccs1

- 1: C2-C3-O4-C5 88°; C3-O4-C5-C6 -16°; C12-C13-C14-C15 -144° | 0.0
- 2: C2-C3-O4-C5 88°; C3-O4-C5-C6 166°; C12-C13-C14-C15 -180° | 2.5
- 3: C2-C3-O4-C5 162°; C3-O4-C5-C6 -177°; C12-C13-C14-C15 -147° | 3.2
- 4: C2-C3-O4-C5 164°; C3-O4-C5-C6 0°; C12-C13-C14-C15 141° | 3.3
- 5: C2-C3-O4-C5 170°; C3-O4-C5-C6 -3°; C12-C13-C14-C15 146° | 3.7

O=C1[C@H](S)CC[C@H]1Br

- 1: C2-C3-S4-H10 50° | 0.0
- 2: C2-C3-S4-H10 40° | 6.8
- 3: C2-C3-S4-H10 -166° | 9.1
- 4: C2-C3-S4-H10 -61° | 10.3
- 5: C2-C3-S4-H10 -175° | 13.5

-----

Dissociation curves, computed (isolated molecules, molecules kept rigid in the shapes that they have in contact, zero with the same shapes far apart, from a machine-learned potential, ±0.4 kJ/mol)

bromide, [Br-] and hydrogen peroxide, OO, Br···H:

distance (Å),interaction energy (kJ/mol)
1.94,-92
2.14,-115
2.34,-120
2.54,-117
2.74,-109
3.04,-95
3.34,-81
3.84,-62
4.34,-47
5.34,-30
6.34,-21
8.34,-12

CC(Br)Br and c1cnc[nH]1, Br···C:

distance (Å),interaction energy (kJ/mol)
3.42,-11
3.62,-22
3.82,-24
4.02,-23
4.22,-20
4.52,-16
4.82,-12
5.32,-7
5.82,-5
6.82,-2
7.82,-1
9.82,0
+++

[To do]
How many lines before this contain "curves"?

[Result]
1

N.J. Stat. § 32:3-13.12

Current through L. 2024, c. 62.
Section 32:3-13.12 - Supplemental compact authorized; additional powers and duties of commission

The Governor is hereby authorized to enter into a supplemental compact or agreement, on behalf of the State of New Jersey, with the Commonwealth of Pennsylvania, amending and supplementing the compact or agreement between the Commonwealth of Pennsylvania and the State of New Jersey entitled "Agreement between the Commonwealth of Pennsylvania and the State of New Jersey creating the Delaware River Joint Commission as a body corporate and politic and defining its powers and duties," which was executed on behalf of the Commonwealth of Pennsylvania by its Governor on July first, one thousand nine hundred and thirty-one, and on behalf of the State of New Jersey by the New Jersey Interstate Bridge Commission by its members on July first, one thousand nine hundred and thirty-one, and which was consented to by the Congress of the United States by Public Resolution Number Twenty-six, being chapter two hundred fifty-eight of the Public Laws, Seventy-second Congress, approved June fourteenth, one thousand nine hundred and thirty-two, which supplemental compact and agreement shall be in substantially the following form:

"Supplemental agreement between the Commonwealth of Pennsylvania and the State of New Jersey amending and supplementing the agreement entitled "Agreement between the Commonwealth of Pennsylvania and the State of New Jersey creating the Delaware River Joint Commission as a body corporate and politic and defining its powers and duties,' authorizing and empowering the Delaware River Joint Commission to construct, finance, operate, maintain and own a vehicular tunnel under, or an additional bridge across, the Delaware river and defining certain functions, powers and duties of said commission.

The Commonwealth of Pennsylvania and the State of New Jersey do hereby solemnly covenant and agree each with the other, as follows:

The "Agreement between the Commonwealth of Pennsylvania and the State of New Jersey creating the Delaware River Joint Commission as a body corporate and politic and defining its powers and duties,' which was executed on behalf of the Commonwealth of Pennsylvania by its Governor on the first day of July, one thousand nine hundred and thirty-one, and on behalf of the State of New Jersey by the New Jersey Interstate Bridge Commission by its members on the first day of July, one thousand nine hundred and thirty-one, and which was consented to by the Congress of the United States by Public Resolution Number Twenty-six, being chapter two hundred fifty-eight of the Public Laws, Seventy-second Congress, approved the fourteenth day of June, one thousand nine hundred and thirty-two, is amended and supplemented by adding thereto, as a part thereof, following Article XII thereof, a new article reading as follows:

(1) In addition to other public purposes provided for it and other powers and duties conferred upon it, and not in limitation thereof, and notwithstanding the provisions of any other article hereof, the Delaware River Joint Commission by whatever name said commission may be designated, shall have among its authorized purposes, and it shall have the power and duty to effectuate, the construction, operation and maintenance of a bridge for vehicular traffic across the Delaware river, between a point or points within a one-mile radius of Morgan street and Broadway in the city of Camden, New Jersey, and a point or points within a one-mile radius of Oregon avenue and Swanson street in the city of Philadelphia, Pennsylvania, with such approaches thereto and highway connections as may be necessary or desirable, or, in lieu of such bridge, a tunnel or tunnels for vehicular traffic under the Delaware river, between a point or points within a one-mile radius of Morgan street and Broadway in the city of Camden, New Jersey, and a point or points within a one-mile radius of Oregon avenue and Swanson street in the city of Philadelphia, Pennsylvania, with such approaches thereto and highway connections as may be necessary or desirable.
(2) For the effectuation of any of its purposes authorized by this article, the commission is hereby granted, in addition to any other powers heretofore or hereafter granted to it, power and authority to acquire in its name by purchase or otherwise, on such terms and conditions and in such manner as it may deem proper, or by the exercise of the power of eminent domain any land and other property which it may determine is reasonably necessary for the bridge or tunnel referred to in this article or for the construction of such approaches thereto or highway connections as the commission shall deem necessary and any and all rights, title and interest in such land and other property, including public lands, parks, playgrounds, reservations, highways, or parkways, owned by or in which any county, city, borough, town, township, village, or other political subdivision of the State of New Jersey or the Commonwealth of Pennsylvania has any right, title or interest, or parts thereof or rights therein and any fee simple absolute or any lesser interest in private property, and any fee simple absolute in, easements upon, or the benefit of restrictions upon, abutting property to preserve and protect such bridge or tunnel, the approaches thereto or highway connections. Upon the exercise of the power of eminent domain under this paragraph, the compensation to be paid with regard to property located in the State of New Jersey shall be ascertained and paid in the manner provided in chapter one of Title 20 of the Revised Statutes of New Jersey in so far as the provisions thereof are applicable and not inconsistent with the provisions contained in this paragraph, and with regard to property located in the Commonwealth of Pennsylvania shall be ascertained and paid in the manner provided by any applicable condemnation law in force in such Commonwealth. The commission may join in separate subdivisions in one petition or complaint the descriptions of any number of tracts or parcels of land or property to be condemned and the names of any number of owners and other parties who may have an interest therein and all such land or property included in said petition or complaint may be condemned in a single proceeding; provided, however, that separate awards shall be made for each tract or parcel of land or property; and provided further, that each of said tracts or parcels of land or property lies wholly in or has a substantial part of its value lying wholly within the same county.
(3) For the effectuation of any of its authorized purposes, the commission is hereby granted the following powers in addition to any other powers heretofore or hereafter granted to it:
(a) In connection with the borrowing of money upon its bonds or other obligations, to make, enter into and perform any and all such covenants and agreements with the holders of such bonds or other obligations as the commission may determine to be necessary or desirable for the security and payment thereof, including without limitation of the foregoing, covenants and agreements as to the management and operation of any property or facility owned or controlled by it, the tolls, rents, rates or other charges to be established, levied, made and collected for any use of any such property or facility, or the application, use and disposition of the proceeds of any bonds or other obligations of the commission or the proceeds of any such tolls, rents, rates or other charges or any other revenues or moneys of the commission.
(b) To pledge for the security or payment of any bonds or other obligations of the commission any moneys of the commission either presently received or in hand or to be received in the future, or both.
(c) To make expenditures anywhere in the United States and foreign countries, to pay commissions, and hire or contract with experts and consultants, and otherwise to do indirectly anything which the commission may do directly.
(d) To have and exercise such additional powers as may hereafter be delegated to or imposed upon it from time to time by act of the Legislature of either signatory State concurred in by act of the Legislature of the other.
(4) Notwithstanding any of the provisions of this article, the commission shall not, in connection with the bridge or tunnel referred to in this article, construct any approach or highway connection in the Commonwealth of Pennsylvania unless and until the Department of Highways of said Commonwealth shall have filed with the commission its written consent to such construction, and the commission shall not, in connection with said bridge or tunnel, construct any approach or highway connection in the State of New Jersey unless and until the State Highway Department of said State shall have filed with the commission its written consent to such construction. As used in this paragraph the term "approach" or "highway connection" means and includes any highway, road or structure for passage of vehicles, located inland of any of the established bulkhead lines of the Delaware river, including any highway, road or structure for passage of vehicles necessary to create access to the bridge or tunnel referred to in this article or to connect such bridge or tunnel with a highway system or other traffic facilities, or necessary to facilitate the flow of traffic in the vicinity of such bridge or tunnel.
(5) Before commencing construction of the bridge or tunnel referred to in this article, the commission shall set aside in a special reserve fund to be held by it the sum of twenty-two million dollars ($22,000,000.00) or such lesser sum as the Governors of the signatory States may in writing approve as sufficient for the purposes of this paragraph. The moneys in said special reserve fund may be expended and used by the commission for the construction, maintenance and operation of approaches and highway connections, and no moneys in said fund shall be applied to any purpose except (1) such construction, maintenance or operation, (2) temporary investment pending some other authorized application or (3) any other purpose authorized by the commission and approved in writing by the Governors of the signatory States. The Governors for the time being of the signatory States are authorized from time to time to make and sign any and all approvals contemplated by this paragraph and any such approvals so made and signed by both Governors shall be binding upon the signatory States and the said Governors and their successors, and shall not be revoked or amended except with the consent of the commission.
(6) Any pledge of tolls, rates, rents or revenues, or any part thereof, or of any moneys of the commission made or created by the commission pursuant to Article VIII or any other provision hereof shall be valid and binding from the time when the pledge is made; the revenues or other moneys so pledged and thereafter received by the commission shall immediately be subject to the lien of such pledge without any physical delivery thereof or further act; the lien of any such pledge shall be valid and binding as against all parties having claims of any kind in tort, contract or otherwise against the commission, irrespective of whether such parties have notice thereof; and neither the resolution nor any other instrument by which such a pledge is created need be filed or recorded except in the records of the commission.
(7) The effectuation of any of the purposes authorized by this article, and the exercise or performance by the commission of any of its powers or duties in connection with effectuation of such purpose, shall not be subject to any restrictions, limitations or provisions provided for or set forth in Article XII hereof. The bridge or tunnel referred to in this article may be constructed or erected by the commission notwithstanding the terms and provisions of any other agreement between the Commonwealth of Pennsylvania and the State of New Jersey. Except as may hereafter be otherwise provided in conformity with Article IX hereof with respect to specific properties designated by action of the Legislatures of both of the signatory States, no property or facility owned or controlled by the commission shall be acquired from it by any exercise of powers of condemnation or eminent domain.
(8) The commission shall not construct or erect the bridge or tunnel referred to in this article unless and until the Governor of the State of New Jersey and the Governor of the Commonwealth of Pennsylvania shall have filed with the commission their written consents to such construction or erection."

N.J.S. § 32:3-13.12

L.1951, c.287, p.1034, s.1.